Q&A Eugen O. Teodorovici Minister of Public Finance, European financial sector at the crossroads


The Romanian Presidency of the Ecofin Council faces a series of unprecedented pressures and rare opportunities at the same time. Pressures are well known: the new European budget in the context of and the new priorities, also the time pressure related to the completion of mandates of the and the . Opportunities, on the other hand, relate to the context of economic growth and recovery.

Besides the administrative endeavors, the Presidency of the Ecofin Council wishes to raise awareness on a series of assumptions that lay beyond the regulatory system. We need to aknowledge, first of all, not just as a statement, but as a principle, that rules are means to an end, rather than a self sufficient goal. They are meant to serve the European Citizen and the European businesses.

It is said: we must close as many files as possible! – as an indicator of success for the Presidency. And the faster, the better. We say: we need to move fast to close meaningful files! And solid ones, with as few exceptions as possible. Otherwise, exceptions become a customary way to fix unperfect legislation. Where does this lead to? Rabates, when we try to get the budget right. Different criteria, other than technical, when we rule the freedom of movement. Various ways to assess the compliance of SGP rules. And so on.

Thus, between the reflex to react under administrative pressure and the drive to move proactively towards favorable changes, our approach is based on the principles of European unity and cohesion, placing the European citizen at the core of our priorities.

We consider strengthening of the Economic and Monetary Union an important component of the roadmap developed in preparation

-- a table of results --
<<<
Relaxed crystal structure (calculated, machine-learned potential, ±0.05 eV/atom)

### RbGaHBP2O9
Space group P2_1/c (No. 14), 60 atoms in the conventional cell
Cell: a = 9.310 Å, b = 8.289 Å, c = 9.510 Å, β = 102.85 °
Rb ×4; neighbours 11 O at 2.89–3.73 Å
Ga ×4; neighbours 6 O at 1.91–2.07 Å
B ×4; neighbours 4 O at 1.45–1.48 Å
P ×4; neighbours 4 O at 1.51–1.57 Å
P ×4; neighbours 4 O at 1.51–1.55 Å
H ×4; neighbours 1 O at 0.96 Å
O ×4; neighbours 1 P at 1.52 Å, 1 Ga at 1.96 Å, 1 Rb at 3.22 Å
O ×4; neighbours 1 P at 1.51 Å, 1 Ga at 1.96 Å, 1 Rb at 3.21 Å
O ×4; neighbours 1 P at 1.52 Å, 1 Ga at 1.91 Å, 2 Rb at 2.96–3.07 Å
O ×4; neighbours 1 H at 0.96 Å, 1 B at 1.48 Å, 1 Ga at 2.07 Å, 1 Rb at 3.11 Å
O ×4; neighbours 1 B at 1.46 Å, 1 P at 1.57 Å, 2 Rb at 3.07–3.16 Å
O ×4; neighbours 1 B at 1.45 Å, 1 P at 1.55 Å, 1 Rb at 2.90 Å
O ×4; neighbours 1 P at 1.51 Å, 1 Ga at 1.95 Å, 1 Rb at 3.06 Å
O ×4; neighbours 1 P at 1.51 Å, 1 Ga at 1.91 Å, 1 Rb at 2.89 Å
O ×4; neighbours 1 B at 1.46 Å, 1 P at 1.55 Å, 1 Rb at 3.73 Å
Volume 178.9 Å³ per formula unit, formation energy −2.461 eV/atom


Relaxed crystal structures (±0.05 eV per atom)

### Rb2GaH8B5O14
Space group C222_1 (No. 20), 120 atoms in the conventional cell
Cell: a = 9.364 Å, b = 10.528 Å, c = 13.815 Å
Rb ×8 at 0.8492 0.7382 0.6561; neighbours 9 O at 2.88–3.61 Å
Ga ×4 at 0.8718 0.0000 0.0000; neighbours 4 O at 1.82–1.84 Å
B ×4 at 0.0000 0.2982 0.7500; neighbours 4 O at 1.46 Å
B ×8 at 0.0236 0.2192 0.9190; neighbours 3 O at 1.35–1.40 Å
B ×8 at 0.6745 0.8918 0.8681; neighbours 3 O at 1.35–1.39 Å
H ×8 at 0.0651 0.0011 0.7159; neighbours 1 O at 0.97 Å
H ×8 at 0.6167 0.0210 0.7057; neighbours 1 O at 0.98 Å
H ×8 at 0.6573 0.0698 0.6058; neighbours 1 O at 0.97 Å
H ×8 at 0.8233 0.9307 0.5053; neighbours 1 O at 0.97 Å
O ×8 at 0.6216 0.8802 0.7764; neighbours 2 B at 1.37–1.47 Å, 1 Rb at 3.09 Å
O ×8 at 0.9577 0.2183 0.8317; neighbours 2 B at 1.35–1.46 Å, 1 Rb at 2.89 Å
O ×8 at 0.1306 0.3073 0.9396; neighbours 2 B at 1.39 Å, 1 Rb at 3.04 Å
O ×8 at 0.7693 0.9846 0.8886; neighbours 1 B at 1.35 Å, 1 Ga at 1.82 Å, 1 Rb at 2.96 Å
O ×8 at 0.9929 0.1367 0.9913; neighbours 1 B at 1.36 Å, 1 Ga at 1.84 Å, 1 Rb at 3.02 Å
O ×4 at 0.0000 0.9456 0.7500; neighbours 2 H at 0.97 Å, 2 Rb at 2.91 Å
O ×4 at 0.7551 0.0000 0.5000; neighbours 2 H at 0.97 Å, 2 Rb at 3.61 Å
O ×8 at 0.6124 0.0971 0.6655; neighbours 2 H at 0.97 Å, 2 Rb at 2.88–2.90 Å
Volume 340.5 Å³ per formula unit, formation energy −61.05 eV per formula unit

### Sr3Ga3HB4O14
Space group P2_1/m (No. 11), 50 atoms in the conventional cell
Cell: a = 4.884 Å, b = 13.561 Å, c = 9.008 Å, β = 105.48 °
Sr ×4 at 0.8849 0.5527 0.2964; neighbours 9 O at 2.50–3.27 Å
Sr ×2 at 0.0239 0.7500 0.6252; neighbours 11 O at 2.49–3.26 Å
Ga ×2 at 0.4210 0.7500 0.3092; neighbours 5 O at 1.88–1.94 Å
Ga ×4 at 0.6605 0.6281 0.8688; neighbours 4 O at 1.81–1.85 Å
B ×4 at 0.5018 0.6029 0.5645; neighbours 3 O at 1.34–1.42 Å
B ×4 at 0.2441 0.6220 0.0327; neighbours 3 O at 1.35–1.38 Å
H ×2 at 0.9317 0.7500 0.2009; neighbours 1 O at 0.97 Å
O ×4 at 0.9636 0.6156 0.0369; neighbours 1 B at 1.38 Å, 1 Ga at 1.82 Å, 1 Sr at 2.61 Å
O ×4 at 0.3136 0.5950 0.8991; neighbours 1 B at 1.38 Å, 1 Ga at 1.84 Å, 2 Sr at 2.67–3.26 Å
O ×4 at 0.4468 0.6520 0.1584; neighbours 1 B at 1.35 Å, 1 Ga at 1.93 Å, 1 Sr at 2.55 Å
O ×4 at 0.6115 0.6533 0.4605; neighbours 1 B at 1.38 Å, 1 Ga at 1.94 Å, 2 Sr at 2.53–2.62 Å
O ×4 at 0.6982 0.5623 0.6953; neighbours 1 B at 1.42 Å, 1 Ga at 1.85 Å, 3 Sr at 2.55–3.27 Å
>>>

VIEWS | The EUROFI Magazine | Bucharest 2019 Q&A Eugen O. Teodorovici 11 for the Summit of EU leaders in Sibiu of 9 May 2019. At the same new technologies, innovative products and services should be time, better regulation in the fiscal field has the potential to ensure encouraged and sustained in their efforts to access the market and effective and fair taxation at European level and help combat to bring modernity, improved productivity, competitiveness and fraud and evasion, for the benefit of Member States and highly trained work force. European citizens. The further development of local capital markets is essential Initiatives like risk reduction measures, the ones dealing with for completing Union. The private capital is an stocks of non-performing , finalized under our Presidency are important source of funding of the small businesses and firms in meant to improve the resilience of the EU, with an impact on the order to become more productive and to support the economic prosperity and stability of the European economy as a whole. development. But this requires efforts at national, regional and EU levels. Mainly in CEE countries, the capital markets lag behind in The process of removing barriers to the development and integration terms of products, size, liquidity and maturity compared to Western of European capital markets should continue. Consequently, the Europe countries. Thus, for strengthening and well-functioning of Romanian Presidency strives to work on the proposals related the single capital market at the level of UE, these markets need to to the capital markets union, in order to reduce the difference in grow faster. terms of jurisdiction to a minimum, to optimize opportunities for investors and to ensure SMEs’ access to a wider range of financial The local capital markets role in supporting the SME’s becomes resources. The measures related to derivatives markets, prudential more and more important, especially because these are treatment of investment firms, cross-distribution of funds, pan not large enough to reach the capital available across the borders European personal pension product are dossiers finalized under but they could access the equity markets at national level. This could our EU mandate and they all create an enhanced framework help them also in terms of lower transaction costs and facilitate for financial stability, cross border competition and a strong investors understanding of the particularities and specifics of the consumer protection. business they are funding.

As part of the efforts to develop the capital markets union, the In this context, the benefits of an integrated EU capital market Romanian Presidency considers the sustainable finance file as are enhanced, offering both access to large group of investors a very important one. We agreed with European Parliament two and sophisticated products at EU level for the big multinational regulations on new categories of benchmarks and disclosure rules. companies but also to local, developing capital markets for the We are also committed to continue the work on creating an EU SME’s and the smaller actors. classification or taxonomy for climate change, environmentally and socially sustainable activities. This process should be ARE THERE AREAS WHERE EUROPE SHOULD BUILD AN dynamic, evolving and take into account the specificities of the AUTONOMOUS INTERNATIONAL SYSTEM IN ORDER TO BETTER business sectors. PROTECT EUROPEAN INTERESTS?

The balance between risk reduction and risk sharing continues to It is clear for all of us that these are times where we need to make EU be a subject of discussion. Major steps have been taken during the stronger and to protect its interests globally. has to strengthen past years to ensure its consistency. The Single rulebook has been its role and spread its coverage in terms of transactions or holding implemented, as well as common supervision by the ECB and a currency. The Euro is used today in about 60 countries in the common resolution framework, which has ensured a more uniform world, either as their official currency, or linked to their national regulation and high-quality supervision across the EU. However, in currency or are preparing to adopt it as their currency. However, we addition to the legacy issues which are being addressed, a number need to do more at international level to reflect EU’s political and of gaps may still remain relating to, for example, the discrepancies economic importance. between the different regimes, or the efficiency of cross- border financing in the home-host context. Euro it is not used at its full potential. We need to create a European brand regarding the payment solutions used at pan- WHAT ARE THE MAIN FINANCING AND INVESTMENT CHALLENGES European level. An EU-wide instant payment system will help both IN THE CEE ? the customers and the businesses, would enable fast, efficient and safe transactions and cost reduction. Besides its benefits within the There are lots of challenges on financing and investment, not EU, such a system may help reducing EU dependence on the global only in CEE region, but also at EU level. A new Multiannual payment providers and card schemes and waive off some of the Financial Framework equipped with adequate instruments could vulnerabilities of our internal market to outside influences. respond to some of these challenges. In the proactive spirit we are promoting, the Romanian Presidency is striving to pave the way All EU member states need to work together to build an for such flexibility of rules that will promote a quick and efficient equivalence system, they need to be aware that reliance on each absorption of funds. other’s regulatory and supervisory systems is vital for the proper functioning of the common instruments and for a reinforced SMEs’ investment activity and their access to finance represents a market infrastructure. major endeavor. The SME’s are one of the main pillars of economic growth, job creation and development. However, they need to Our commitment is constant and consistent to face the inside or be helped to access more varied and stable sources of financing, outside challenges and to make possible for every European citizen especially in the CEE region where capital markets are not yet to feel at home in every Member State. mature and their main source of funding remains the banking sector. Moreover, the SME’s or start-up companies investing in

The Eurofi High Level Seminar | 3, 4 & 5 April 2019